Simply 13 perfect tweets about Tommy Robinson seeking refuge abroad
You’ve probably seen that Tommy Robinson, AKA Stephen Yaxley-Lennon, has claimed he has been forced to leave the UK because he doesn’t feel safe here after an alleged arson attack on his wife’s home.
The former EDL leader is reportedly in Spain and is said to be looking to set up home permanently abroad.
Stephen Yaxley Lennon (AKA Tommy Robinson) who essentially built a career on criticising refugees has moved to another country for safety…
Read that again to yourself and let the hypocrisy sink in…— Slough for Europe 🇪🇺🎪 (@SloughForEU) July 28, 2020
And it generated no end of responses as you might imagine. Here are our 13 favourites.
What follows is simulation data that someone left in the text.
~~~
MY3S6 (P2_1/m), M = La, Ce, Pr and Nd (calculated, ±3 kJ/mol per atom)

compound  a (Å)   b (Å)  c (Å)   β (°)  M–S distance (Å)  formation energy (kJ/mol)
LaY3S6    11.031  3.989  11.317  108.7  2.93              −2384
CeY3S6    11.007  3.970  11.292  108.7  2.90              −2372
PrY3S6    10.991  3.962  11.270  108.6  2.88              −2359
NdY3S6    10.978  3.954  11.257  108.6  2.87              −2356

---

ZZnGa (P6_3mc), Z = La, Ce, Pr, Sm and Gd (±0.05 eV/atom)

LaZnGa: a 4.537 Å; c 7.686 Å; formation energy -0.612 eV/atom. CeZnGa: a 4.510 Å; c 7.485 Å; formation energy -0.617 eV/atom. PrZnGa: a 4.483 Å; c 7.449 Å; formation energy -0.642 eV/atom. SmZnGa: a 4.433 Å; c 7.290 Å; formation energy -0.648 eV/atom. GdZnGa: a 4.414 Å; c 7.207 Å; formation energy -0.644 eV/atom.

---

LZnGe (P6_3/mmc), L = Ce, Pr, Nd, Sm, Gd, Tb, Ho, Er and Tm (±5 kJ/mol per atom)

compound  a (Å)  c (Å)   volume per formula unit (Å³)  L–Zn distance (Å)  formation energy (kJ/mol)
CeZnGe    4.288  16.567  66.0                          3.05               -225
PrZnGe    4.272  16.325  64.5                          3.02               -230
NdZnGe    4.257  16.188  63.5                          3.01               -230
SmZnGe    4.233  15.971  62.0                          2.98               -226
GdZnGe    4.212  15.802  60.7                          2.94               -221
TbZnGe    4.200  15.625  59.7                          2.93               -221
HoZnGe    4.183  15.477  58.6                          2.90               -218
ErZnGe    4.173  15.386  58.0                          2.88               -215
TmZnGe    4.169  15.306  57.6                          2.87               -208

---

LZnTl (P6_3mc), L = Ce, Nd, Sm, Gd, Dy and Er (±1.2 kcal/mol per atom)

compound	a (Å)	c (Å)	L–Zn distance (Å)	formation energy (kcal/mol)
CeZnTl	4.731	7.630	3.16	-36
NdZnTl	4.690	7.507	3.12	-37
SmZnTl	4.664	7.424	3.09	-36
GdZnTl	4.649	7.321	3.07	-35
DyZnTl	4.622	7.257	3.04	-34
ErZnTl	4.598	7.213	3.02	-33


## Relaxed crystal structure (computed, from a machine-learned potential, ±0.03 eV per atom)

### CN3S
Space group P1 (No. 1), 10 atoms in the conventional cell
Cell: a = 5.635 Å, b = 6.430 Å, c = 6.653 Å, α = 68.90 °, β = 77.20 °, γ = 66.22 °
C ×1 at 0.5945 0.7783 0.6340; neighbours 1 N at 1.22 Å, 1 S at 1.56 Å
C ×1 at 0.4891 0.2591 0.3476; neighbours 1 N at 1.16 Å, 1 S at 1.70 Å
S ×1 at 0.3818 0.6638 0.6928; neighbours 1 C at 1.56 Å
S ×1 at 0.7846 0.1253 0.4472; neighbours 1 N at 1.69 Å, 1 C at 1.70 Å
N ×1 at 0.2091 0.1772 0.8519; neighbours 1 N at 1.10 Å
N ×1 at 0.7173 0.6786 0.1615; neighbours 1 N at 1.10 Å
N ×1 at 0.7610 0.8431 0.0844; neighbours 1 N at 1.10 Å
N ×1 at 0.0082 0.2766 0.9024; neighbours 1 N at 1.10 Å
N ×1 at 0.7696 0.8554 0.5954; neighbours 1 C at 1.22 Å, 1 S at 1.69 Å
N ×1 at 0.2849 0.3428 0.2829; neighbours 1 C at 1.16 Å
Volume 102.5 Å³ per formula unit, formation energy 1.78 eV per formula unit
~~~
-- end --
Tommy Robinson, a man who slags off refugees for a living, has fled the country claiming “ I didn’t feel safe in my own country anymore”.
Hey Siri, define ‘refugee’?
— Jaack (@Jaack) July 28, 2020
Tommy Robinson feels his family are at risk in this country. So he is relocating to another country to ensure they are safe and can thrive. Finding a house. Putting his children into schools. Hoping to give them a better life.
Let. That. Sink. In.
— Amanda Jennings (@MandaJJennings) July 28, 2020
Also anyone else find it ironic how Tommy Robinson spent him time endlessly abusing refugees and now he has gone to another country for safety?
— Shysteee2018 (@shysteee2018) July 28, 2020
I really hope Tommy Robinson’s just emigrating and not part of a racist exchange programme.
— Oonagh (@Okeating) July 28, 2020
Can Tommy Robinson speak Spanish?
Can’t speak the language, shouldn’t live there, right?!
— Dr Louise Raw (@LouiseRawAuthor) July 28, 2020
trying to work out who has the worse deal here us getting Grant Shapps back or Spain getting Tommy Robinson 🤔
— dave ❄️ 🥕 🧻 (@davemacladd) July 28, 2020
I hope the people of Spain extend ‘Tommy Robinson’ the same warmth and understanding as he’s always extended to those seeking to make a better life for themselves in the UK.
— 🏳️🌈 Max 🏳️🌈 (@SpillerOfTea) July 28, 2020
So Tommy Robinson who has made his entire career about demonising people fleeing their home countries due to fear of violence – he is now fleeing his home country due to fear of violence AND does videos expecting us all to feel sorry for him
The man is a next level charlatan
— The Pileus (@thepileus) July 28, 2020
He changed his name from Stephen Yaxley-Lennon to Tommy Robinson to hide his Irish immigrant parents, now he’s a refugee in Spain, perhaps Juan Kerr?
— Unnamed Insider (@Unnamedinsider) July 28, 2020
Wait, so Tommy Robinson is a refugee now? Also, does he realise Spain is filled with all those foreigner types he’s not too keen on? What next? Katie Hopkins moving to Dubai?
— Jonathan Pie (@JonathanPieNews) July 28, 2020
BREAKING: Tommy Robinson relocating to the Costa Del Arsol.
— Pundamentalism (@Pundamentalism) July 28, 2020
To be fair to Tommy Robinson, he has persuaded me to his way of thinking a bit. I was all about helping refugees, but now he’s one, I’m really not so sure anymore.
— Tiernan Douieb (@TiernanDouieb) July 28, 2020
Breaking: Tommy Robinson moves to Spain because he thinks the UK is unsafe for him and his family.
— The Poke (@ThePoke) July 28, 2020
Tommy Robinson’s own words used against him (again) in this hilarious sketch
Source @SloughforEU